Six top tips for seeking respite care from your local authority

Ruth Bennett-Anderson has worked for Sense in Birmingham for almost 24 years. Over that time, she’s supported countless families and young people who have been through the process of accessing care and support from their local authorities. 

As we launch our Give Carers a Break campaign, Ruth is here to share some of her best advice on how to get respite care, based on her years of supporting others.

The situations described in this post are real, but names and some small details have been changed to protect privacy.

Two men guide another man along a path in a green garden.

Everyone’s entitled to a break sometimes. That includes people with disabilities, and the people who care for them. 

Respite care can be the thing that stops a family from going into crisis. 

Here at Sense, I work closely with families to help them fight for respite care. 

I find that people often don’t know what they’re entitled to, and don’t have the confidence to go after it. That can mean they don’t get awarded what they should. 

Here are my top pieces of advice for anyone navigating the system.

1. Know your rights, and get an assessment

I see a lot of families who are worried about getting a carer’s assessment or a needs assessment

They might not be sure if they qualify as a carer, or they might be worried about the effect it could have on benefits

But it’s important to get an assessment so that you can access the support you deserve. 

“In day-to-day life, we often downplay how difficult things are. In an assessment, it’s important not to do this. Remember, you know your experience best.”

You may be entitled to up to 30 days of respite care per year. But not many people know this. 

You have to have an assessment to find out if you’re eligible for respite. If you don’t get one, you could be missing out on help that would make a massive difference. 

2. Don’t downplay your needs during an assessment

When you go for a carer’s assessment or a needs assessment, it’s important to cover everything. Stick to your guns. 

In day-to-day life, we often downplay how difficult things are. In an assessment, it’s important not to do this. 

Remember, you know your experience best. Don’t be intimidated. Tell the social workers exactly how it is. 

It’s important to do this, to make sure that you get the support you deserve. 

If you feel like you or your family will be in crisis if you don’t get some respite care, it’s important to say that during your assessment. 

3. Ask directly for respite care

During your assessment, and on an ongoing basis, you have to be willing to ask for respite care, and to push things in the direction you want. 

For example, we worked with a young person named Clare who had a backlog of direct payments that had accumulated because they were supposed to pay for care that she didn’t receive during the Covid-19 pandemic. 

Clare hadn’t had a break in a long time. So we supported her to speak to her social worker, and persuaded them that she should use her excess direct payments to pay for respite. 

The social worker agreed, and Clare was able to plan a proper holiday. 

We also work with another young person called Billy, who gets respite care during the school holidays. 

Billy’s mum is his carer, but she also needs to work. We helped her make her case for respite care by arguing that if she didn’t have more support during the school holidays, she would lose her business.

4. Demonstrate how respite care will help the whole family

Respite is important for parents, siblings and the whole family. 

“I see a lot of families who are in crisis, at the end of their rope. You have to make it very clear to the social workers the impact that support would have.”

Don’t be afraid to say to the social worker, “If we don’t get a break, mum’s mental health will be pushed to breaking point”, or “My other child is struggling at school and urgently needs some one-to-one attention”.

It’s about explaining to the decision makers that respite is going to have a wide-ranging, long-term impact. 

I see a lot of families who are in crisis, at the end of their rope. Unfortunately, social workers often don’t get to see the day-to-day reality. So you have to make it very clear to them the impact that support would have. 

5. Fight for respite care that is suitable

We’ve been around a long time, so we know how the system works. But people who aren’t experienced with the system might not realise that sometimes you have to fight for what you need.

Sometimes, you might be offered respite care that just isn’t suitable for the person being cared for. If this happens, you can refuse. 

For example, when we were working with Clare, a young person we support, her local authority offered her a stay in a respite centre. 

The support worker took her to the centre for a visit, and Clare cried all the way home. She just didn’t want to go there. 

It wasn’t the right place for her. She wanted to go out, explore and have fun, with the support of staff. She didn’t want to be stuck in one place. For her, that wouldn’t be a break. 

It wouldn’t have been a real break for her parent carers, either, because they would have been worrying about her being so upset.

With our support, Clare refused this respite care. Instead, she was able to get permission to use her funding to go on a little holiday.

The support disabled people get should be person-centred, which means they should get to choose. I get to choose where I go on my holidays – why shouldn’t everyone?

Two women sitting outside, holding hands

6. Get letters of support from professionals

You can get letters of support to help you with the assessment process from your GP, or from organisations like Sense. 

You can go to any professional who supports the person in need of respite care, and ask them to write you a back-up letter. The letter should explain why the person and their family would benefit from a break.

We do this a lot for families. Sense is a reputable name, so it adds a lot of weight to their case when we advocate for them. 

Accessing respite care is a tough process. You don’t have to do it alone. Don’t be afraid to ask for help. 

For more personalised advice and support, contact Sense’s information and advice service

Everybody deserves a break

Being able to take a break from caring is essential, but many people struggle to access the respite they’re entitled to. 

Will you add your name to help give carers the break they need?

[To do]
Repeat everything further down word for word.

[Input]
<<<
**Isomers (calculated, isolated molecules, 298.15 K)**

C6H7FO3 (±0.009 eV):

isomer: relative enthalpy (eV)
COC(=O)CC(=O)/C=C/F: 0.000
COC(=O)CC(=O)/C=C\F: 0.031

C10H12FNO2 (±0.01 eV):

COCC/C(=N\O)c1ccc(F)cc1: 0.000
COCC/C(=N/O)c1ccc(F)cc1: 0.116

C5H11NO2S (±0.008 eV):

CS(=O)(=O)/C=C/CCN: 0.000
CS(=O)(=O)/C=C\CCN: 0.070

C12H8N6O3 (±0.04 eV):

O=C(NC(=O)c1cnncn1)Nc1cccc2ncoc12: 0.000
O=C(Nc1ccncc1Oc1ncccn1)c1cnon1: 2.177
O=C(Nc1ccncn1)c1ccnc2onc(/C=N/O)c12: 2.249
CCC(=O)c1noc(C(=O)c2ncnc3cnncc23)n1: 2.814
N#CC(/C=N/O)=C(\OC(=O)c1ccccc1)c1nnn[nH]1: 3.251

C8H16O2 (±0.009 eV):

CC(C)(C)[C@H]1C[C@@H](O)CO1: 0.000
CC(C)(C)[C@H]1C[C@H](O)CO1: 0.025

C14H16N2O (±0.012 eV):

C=C[C@H](OC/C=C/CC#N)c1ccc(N)cc1: 0.000
C=C[C@H](OC/C=C\CC#N)c1ccc(N)cc1: 0.114


Bonds broken and formed (computed, gas phase, 298.15 K, bond dissociation enthalpies in kcal/mol, machine-learned potential, ±0.5 kcal/mol)

C=CC(=C)C#CC + ClCl -> C=CCl + C=C(Cl)C#CC; broken C-C in C=CC(=C)C#CC 105.3, Cl-Cl in ClCl 57.8; formed C-Cl in C=CCl 94.6, C-Cl in C=C(Cl)C#CC 83.3; ΔH 163.1 - 177.9 = -14.8 kcal/mol

CS(N)(=O)=O + CCl -> CNS(C)(=O)=O + Cl; broken N-H in CS(N)(=O)=O 105.9, C-Cl in CCl 83.6; formed N-C in CNS(C)(=O)=O 86.8, H-Cl in Cl 103.0; ΔH 189.5 - 189.8 = -0.3 kcal/mol
>>>

[Result]
**Isomers (calculated, isolated molecules, 298.15 K)**

C6H7FO3 (±0.009 eV):

isomer: relative enthalpy (eV)
COC(=O)CC(=O)/C=C/F: 0.000
COC(=O)CC(=O)/C=C\F: 0.031

C10H12FNO2 (±0.01 eV):

COCC/C(=N\O)c1ccc(F)cc1: 0.000
COCC/C(=N/O)c1ccc(F)cc1: 0.116

C5H11NO2S (±0.008 eV):

CS(=O)(=O)/C=C/CCN: 0.000
CS(=O)(=O)/C=C\CCN: 0.070

C12H8N6O3 (±0.04 eV):

O=C(NC(=O)c1cnncn1)Nc1cccc2ncoc12: 0.000
O=C(Nc1ccncc1Oc1ncccn1)c1cnon1: 2.177
O=C(Nc1ccncn1)c1ccnc2onc(/C=N/O)c12: 2.249
CCC(=O)c1noc(C(=O)c2ncnc3cnncc23)n1: 2.814
N#CC(/C=N/O)=C(\OC(=O)c1ccccc1)c1nnn[nH]1: 3.251

C8H16O2 (±0.009 eV):

CC(C)(C)[C@H]1C[C@@H](O)CO1: 0.000
CC(C)(C)[C@H]1C[C@H](O)CO1: 0.025

C14H16N2O (±0.012 eV):

C=C[C@H](OC/C=C/CC#N)c1ccc(N)cc1: 0.000
C=C[C@H](OC/C=C\CC#N)c1ccc(N)cc1: 0.114


Bonds broken and formed (computed, gas phase, 298.15 K, bond dissociation enthalpies in kcal/mol, machine-learned potential, ±0.5 kcal/mol)

C=CC(=C)C#CC + ClCl -> C=CCl + C=C(Cl)C#CC; broken C-C in C=CC(=C)C#CC 105.3, Cl-Cl in ClCl 57.8; formed C-Cl in C=CCl 94.6, C-Cl in C=C(Cl)C#CC 83.3; ΔH 163.1 - 177.9 = -14.8 kcal/mol

CS(N)(=O)=O + CCl -> CNS(C)(=O)=O + Cl; broken N-H in CS(N)(=O)=O 105.9, C-Cl in CCl 83.6; formed N-C in CNS(C)(=O)=O 86.8, H-Cl in Cl 103.0; ΔH 189.5 - 189.8 = -0.3 kcal/mol